Version 3.1.0-alfa3
- SITS-Admin
- Autor
- Offline
- Schultz IT Solutions, established 2004
24 Nov. 2013 17:48 - 28 Nov. 2013 15:37 #732
von SITS-Admin
Ruediger Schultz
Schultz IT Solutions
Please support jDBexport on JOOMLA Extension directory (JED) at
Version 3.1.0-alfa3 wurde erstellt von SITS-Admin
Please note that this version is (currently) ONLY COMPATIBLE WITH JOOMLA 3.x
Once this is satisfyingly stable, we will create a backward compatible version for JOOMLA 2.5 !
Here we list the features of the version with their status. This should give you an idea of "how complete the product" is.
Version 3.1.0-alfa3 (Build 20131128)
Download version 3.1.0-alfa3_Build20131128
- Categories view: ready for testing
- Category view: ready for testing
- Download document: ready for testing (see limitations below!)
- Preview document: in development
- Runtime parameters handling: core functionality developed
- SEF URL handling: core functionality developed
- Frontend module: development not started yet
- Frontend datagrid plugin: development not started yet
- Frontend datafield plugin: development not started yet
- Scheduler execution: in development
- Translation: ready for testing
- Configuration: ready for testing
- Category management: ready for testing
- Worksheet management: ready for testing (see limitations below!)
- Workbook management: ready for testing (see limitations below!)
- Database management: ready for testing (see limitations below!)
- Scheduler management: in development
- Translation: in development
- Documentation: in development
Existing limitations for the current version:
- Download: XLSX not fully developed, PDF not fully developed
- Database management: MySQL, ORACLE are ready for testing, others in development
- Workbook management: Runtime parameter entry is in development
- Worksheet management: Extracell entry is in development
Cellformatting is in development
Advanced parameters are in development
Once this is satisfyingly stable, we will create a backward compatible version for JOOMLA 2.5 !
Here we list the features of the version with their status. This should give you an idea of "how complete the product" is.
Version 3.1.0-alfa3 (Build 20131128)
Download version 3.1.0-alfa3_Build20131128
- Categories view: ready for testing
- Category view: ready for testing
- Download document: ready for testing (see limitations below!)
- Preview document: in development
- Runtime parameters handling: core functionality developed
- SEF URL handling: core functionality developed
- Frontend module: development not started yet
- Frontend datagrid plugin: development not started yet
- Frontend datafield plugin: development not started yet
- Scheduler execution: in development
- Translation: ready for testing
- Configuration: ready for testing
- Category management: ready for testing
- Worksheet management: ready for testing (see limitations below!)
- Workbook management: ready for testing (see limitations below!)
- Database management: ready for testing (see limitations below!)
- Scheduler management: in development
- Translation: in development
- Documentation: in development
Existing limitations for the current version:
- Download: XLSX not fully developed, PDF not fully developed
- Database management: MySQL, ORACLE are ready for testing, others in development
- Workbook management: Runtime parameter entry is in development
- Worksheet management: Extracell entry is in development
Cellformatting is in development
Advanced parameters are in development
Ruediger Schultz
Schultz IT Solutions
Please support jDBexport on JOOMLA Extension directory (JED) at
Letzte Änderung: 28 Nov. 2013 15:37 von SITS-Admin.
Dieses Thema wurde gesperrt.

Task.
Copy the lines further on exactly.

Data.
'''
Electron affinities of radicals (calculated, gas phase, 298.15 K, machine-learned potential, ±2 kJ/mol)

radical: anion; electron affinity (kJ/mol)
- CC(=O)Nc1ccc2c([NH])c[nH]c2c1: CC(=O)Nc1ccc2c([NH-])c[nH]c2c1; 113.4
- [CH2]C(=O)Nc1ccc2c(N)c[nH]c2c1: [CH2-]C(=O)Nc1ccc2c(N)c[nH]c2c1; 176.4
- CC(=O)Nc1ccc2c(c1)[N]C=C2N: CC(=O)Nc1ccc2c(N)c[n-]c2c1; 204.7
- CC(=O)[N]c1ccc2c(N)c[nH]c2c1: CC(=O)[N-]c1ccc2c(N)c[nH]c2c1; 234.5
'''

Answer.
Electron affinities of radicals (calculated, gas phase, 298.15 K, machine-learned potential, ±2 kJ/mol)

radical: anion; electron affinity (kJ/mol)
- CC(=O)Nc1ccc2c([NH])c[nH]c2c1: CC(=O)Nc1ccc2c([NH-])c[nH]c2c1; 113.4
- [CH2]C(=O)Nc1ccc2c(N)c[nH]c2c1: [CH2-]C(=O)Nc1ccc2c(N)c[nH]c2c1; 176.4
- CC(=O)Nc1ccc2c(c1)[N]C=C2N: CC(=O)Nc1ccc2c(N)c[n-]c2c1; 204.7
- CC(=O)[N]c1ccc2c(N)c[nH]c2c1: CC(=O)[N-]c1ccc2c(N)c[nH]c2c1; 234.5